10.1. Introduction to Class
10.1.1. Overview
To understand class and object-oriented programming (OOP), some important basic concepts learn first inlcude:
Class: A class is a blueprint, prototype, or template.
Class Members: In C#, a class contains members, which include fields, properties, methods, and events.
Class Instance: An
is aninstance
of a class. Namely, an object is created based on a class and therefore is an instance of that class. An object can be created using thenew
There are related terminology that you will see about class and OOP:
Field: A field is a variable of any type that is declared directly in a class or struct. Fields are members of their containing type. A field stores a piece of data within an object. It acts like a variable and may have a different value for each instance of a type. [2]
Property: Properties expose fields. Fields should (almost always) be kept private to a class and accessed via get and set properties.
The this Keyword: In C#, the this keyword refers to the current instance of a class.
Reference Types: A type that is defined as a class is a reference type. Other types include: interface, struct, delegate, or enum.
Constructor: In C#, a constructor is called when an object is created to set default values. A constructor must have the same name as the enclosing class. Using constructor is not obligatory in C#. If no constructors are specified in a class, the compiler automatically creates a parameterless constructor.
10.1.2. Declaring Classes
To declare a class, you need to use the class
keyword and give a unique identifier
(name) to the class. For example,
you want to create a customer class to include some data and methods in one unit:
//[access modifier] - [class] - [identifier]
public class Customer
// Fields, properties, methods and events go here...
Attributes to be considered when creating a class include:
- Access Modifiers: The default access for a class type is internal. Basic levels of access for a class include [1] :
public: Access is not restricted. Anyone code can create instances of this class.
protected: Access is limited to the containing class or types derived from the containing class.
internal: Access is limited to the current assembly. [3]
private: Access is limited to the containing type.
Class Identifier: A unique name for the class. An identifier is the name you assign to a type (class, interface, struct, delegate, or enum), member, variable, or namespace. An identifier begins with a letter or underscore. As a convention, use PascalCase for class names and method names.
Class Body: The class body is surrounded by { }. The behavior and data are defined in the class body, including fields, properties, methods, and events on a class and are collectively referred to as class members.
Base Class or Super Class: Optional. Name of the class’s superclass; preceded by a colon (:).
Interfaces: Interface names implemented by the class; preceded by a colon (:).
10.1.3. Using a Class
In the following example, there is a class called Program
with a Main method. We define another class
called DoMath
and then, in the Main method of the Program class, 1) instantiate an object of the DoMath class by
using the new
keyword and 2) use the dot notation (.
) to access a method defined in DoMath:
internal class Program
static void Main(string[] args)
DoMath doMath = new DoMath(); // create an object using the new keyword
int aSum = doMath.Sum(2, 2); // use the [object].[method] syntax to use the methods
Console.WriteLine(aSum); // output 4
class DoMath // class accessability level is default to internal
public int Sum(int num1, int num2)
var total = num1 + num2;
return total;
In addition to store data as local variables and call methods in the same class,
now we have alternatives for storing and accessing data in the methods within
a new class that we write. Just like using the UI
class or Random
class, we
now can better design, extend, and organize program functionalities.
When you use classes like StreamReader, you create a new StreamReader object using the new
keyword and then use the ReadLine
method (example in csharprepl):
> StreamReader reader = new StreamReader("ui.cs");
> string line = reader.ReadLine();
> line
"using System;"
As you can see, we are using the member access operator (.)
to access a member
of a namespace or a type. Calls to instance methods are always attached to a specific object.
That has always been the part through the .
10.1.4. Constructors
The constructor is a special method in the class:
is the same as the name of its type. For example, if we create a class namedContact
, then the constructor method is also calledContact
.Its method
includes only an optional access modifier, the method name, and its parameter listIts method
hasno return type
(and nostatic
). Implicitly you are creating a default object from the class.The constructor can have parameters like a regular method. That means giving values to its fields. For example, you may want to store this state (the current condition of a system, such as the values of the variables) in instance variables
if you are creating a Contact type:
public Contact(string fullName, string phoneNumber, string emailAddress)
name = fullName;
phone = phoneNumber;
email = emailAddress;
While the local variables in the formal parameters disappear after the constructor terminates, we want the data to live on as the state of the object. In order to remember state after the constructor terminates, we must make sure the information gets into the instance variables for the object. This is the basic operation of most constructors: Copy desired formal parameters in to initialize the state in the fields. That is all our simple code above does.
To further explain how constructors work, take a look at the following code:
internal class Program
static void Main(string[] args)
CheckID check = new CheckID("taylor swift");
class CheckID
public string name; // this is an instance field (variable)
public CheckID(string name)
this.name = name; // The "this" keyword refers to the current instance of the class
public void PrintResult()
// ... if ID for this name exists ...
Console.WriteLine($"{name} has an existing ID!"); // using the "name" variable in method
} // output "taylor swift has an existing ID!"
// ....
// ....
10.1.5. Static Classes & Methods
In some conditions you may want to create static classes that provide static methods without
instantiation. That means you do not need to use the new
operator keyword to create a variable
of the class type. Also, without the class instance variable, you access the members of a static
class by using the class name itself. For example, if you have a static class called SomeMath:
static class SomeMath
public static int Sum(int a, int b) // a public static method
return a + b;
To use the Sum method in the SomeMath class, you call it directly without creating a new object:
internal class Program
static void Main(string[] args)
int aSum = SomeMath.Sum(2, 2);
Console.WriteLine(aSum); // output 4
As another example, in the .NET Class Library, the static
class contains methods that perform mathematical operations, without any requirement to store or
retrieve data that is unique to a particular instance of the Math
class. You can use the math methods directly in your code by referring to the static class name Math
~~~
Lowest-energy products of mixtures of solids, 0 K (calculated)

BaCl2 + Zn: no products of lower energy found
SnBr2 + Ga = Sn + GaBr2   -18 ± 8 kJ/mol
2 PbS2 + Os = OsS2 + 2 PbS   -152 ± 20 kJ/mol

---

Ba2L2ClF7 (P2_1/m), L = Mn, Co, Ni and Zn (±3 kJ/mol per atom)

- Ba2Mn2ClF7: a 7.787 Å, b 5.887 Å, c 9.003 Å, β 107.2 °, volume per formula unit 197.2 Å³, L–F distance 2.05 Å, formation energy -3994 kJ/mol
- Ba2Co2ClF7: a 7.638 Å, b 5.766 Å, c 8.892 Å, β 107.0 °, volume per formula unit 187.3 Å³, L–F distance 1.99 Å, formation energy -3629 kJ/mol
- Ba2Ni2ClF7: a 7.574 Å, b 5.751 Å, c 8.777 Å, β 106.8 °, volume per formula unit 183.0 Å³, L–F distance 1.96 Å, formation energy -3610 kJ/mol
- Ba2Zn2ClF7: a 7.624 Å, b 5.762 Å, c 8.882 Å, β 107.0 °, volume per formula unit 186.6 Å³, L–F distance 1.98 Å, formation energy -3831 kJ/mol
~~~
(end of the data)
double dub = -3.14;
Console.WriteLine(Math.Abs(dub)); // 3.14
Console.WriteLine(Math.Floor(dub)); // -4
Console.WriteLine(Math.Round(Math.Abs(dub))); // 3
10.1.6. Properties
Although the content are still valid, this section will be updated later to reflect the more current syntax and discussion of properties such as in Using Properties.
A property is a member that provides a flexible mechanism to read, write, or compute the value of a data field. Properties appear as public data members, but they’re implemented as special methods called accessors. Getters
In instance methods you have an extra way of getting data in and out of the method: Reading or setting instance variables (fields). The simplest methods do nothing but reading or setting instance variables. We start with those:
The private
in front
of the field declarations was important to keep code outside the
class from messing with the values. On the other hand we do want
others to be able to inspect the name, phone and email,
so how do we do that? Use public methods.
Since the fields are accessible anywhere inside the class’s instance methods, and public methods can be used from outside the class, we can simply code
public string GetName()
return name;
public string GetPhone()
return phone;
public string GetEmail()
return email;
These methods allow one-way communication of the name, phone and email values out from the object. These are examples of a simple category of methods: A getter simply returns the value of a part of the object’s state, without changing the object at all.
Note again that there is no static
in the method heading.
The field value for the current Contact is returned.
A standard convention that we are following: Have getter methods names start with “Get”, followed by the name of the data to be returned.
In this first simple version of Contact we add one further method, to print all the contact information with labels.
public void Print()
Console.WriteLine (@"Name: {0}
Phone: {1}
Email: {2}", name, phone, email);
Again, we use the instance variable names, plugging them into a format string.
Remember the @
for multiline strings gives us verbatim string literals that are interpreted literally
without escape sequences.
You can see and see the entire Contact class in contact1/contact1.cs.
This is your first complete class defining a new type of object. Look carefully to get used to the features introduced, before we add more ideas: This Object
We will be making an elaboration on the Contact class from here on. We introduce new parts individually, but the whole code is in contact2/contact2.cs.
The current object is implicit inside a constructor or instance method definition,
but it can be referred to explicitly. It is called this
In a constructor or instance method, this
is automatically a legal
local variable to reference.
You usually do not need to
use it explicitly, but you could. For example the current Contact
field could be referred to as either this.name
or the shorter plain name
In our next version of the Contact class we will see several places where
an explicit this
is useful.
In the first version of the constructor, repeated here,
public Contact(string fullName, string phoneNumber, string emailAddress)
name = fullName;
phone = phoneNumber;
email = emailAddress;
we used different names for the instance variables and the formal parameter names that we used to initialize the instance variables. We chose reasonable names, but we are adding extra names that we are not going to use later, and it can be confusing. The most obvious names for the formal parameters that will initialize the instance variables are the same names.
If we are not careful, there is a problem with that. An instance variable, however named, and a local variable are not the same. This is nonsensical:
public Contact(string name, string phone, string email)
name = name; // ????
Logically we want this pseudo-code in the constructor:
instance variable
local variablename
We have to disambiguate the two uses. The compiler always looks for
local variable identifiers first, so plain name
will refer to the local
variable name
Unrelated to the text above, simulation data:
<<<
Crystal structures (computed, machine-learned potential, ±0.05 eV per atom)

Mg14HfAl
Space group P-6m2 (No. 187), 16 atoms in the conventional cell
Cell: a = 6.330 Å, c = 10.111 Å
Hf ×1 at 0.0000 0.0000 0.5000; neighbours 12 Mg at 3.10–3.17 Å
Mg ×3 at 0.9965 0.4983 0.0000; neighbours 10 Mg at 3.13–3.20 Å, 2 Al at 3.17 Å
Mg ×3 at 0.0074 0.5037 0.5000; neighbours 10 Mg at 3.09–3.24 Å, 2 Hf at 3.17 Å
Mg ×6 at 0.1615 0.8385 0.2482; neighbours 10 Mg at 3.07–3.26 Å, 1 Al at 3.07 Å, 1 Hf at 3.10 Å
Mg ×2 at 0.6667 0.3333 0.2567; neighbours 12 Mg at 3.09–3.17 Å
Al ×1 at 0.0000 0.0000 0.0000; neighbours 12 Mg at 3.07–3.17 Å
Volume 350.9 Å³ per formula unit, formation energy 0.62 eV per formula unit
Same arrangement of atoms: LiMg14Mn, Mg14MoCu, Mg14AlBi, SrMg14Cd

---

RbIn3O5
Space group Pnma (No. 62), 36 atoms in the conventional cell
Cell: a = 9.792 Å, b = 3.292 Å, c = 16.595 Å
Rb ×4 at 0.5355 0.2500 0.6296; neighbours 8 O at 2.91–3.46 Å
In ×4 at 0.1870 0.2500 0.6813; neighbours 6 O at 2.08–2.38 Å
In ×4 at 0.3481 0.2500 0.0121; neighbours 6 O at 2.10–2.32 Å
In ×4 at 0.1093 0.2500 0.3397; neighbours 6 O at 2.06–2.53 Å
O ×4 at 0.0234 0.2500 0.5753; neighbours 6 In at 2.25–2.53 Å
O ×4 at 0.2304 0.2500 0.4454; neighbours 3 In at 2.12 Å, 2 Rb at 3.08 Å
O ×4 at 0.3026 0.2500 0.7864; neighbours 3 In at 2.06–2.08 Å, 2 Rb at 2.96–3.46 Å
O ×4 at 0.2199 0.2500 0.1136; neighbours 3 In at 2.10–2.19 Å, 2 Rb at 3.01 Å
O ×4 at 0.4317 0.2500 0.2269; neighbours 3 In at 2.06–2.15 Å, 2 Rb at 2.91 Å
Volume 133.7 Å³ per formula unit, formation energy -16.90 eV per formula unit

---

Sr2Mn3B2O10
Space group P1 (No. 1), 17 atoms in the conventional cell
Cell: a = 3.651 Å, b = 5.815 Å, c = 10.062 Å, α = 80.21 °, β = 80.52 °, γ = 89.55 °
Sr ×1 at 0.5974 0.9285 0.6450; neighbours 8 O at 2.50–2.82 Å
Sr ×1 at 0.9546 0.0243 0.9972; neighbours 8 O at 2.44–2.87 Å
Mn ×1 at 0.4546 0.5390 0.0012; neighbours 6 O at 1.80–2.66 Å
Mn ×1 at 0.2128 0.1668 0.2911; neighbours 4 O at 1.84–1.98 Å
Mn ×1 at 0.1531 0.3861 0.5294; neighbours 6 O at 1.81–2.05 Å
B ×1 at 0.0171 0.4391 0.7622; neighbours 3 O at 1.36–1.39 Å
B ×1 at 0.0708 0.6686 0.2481; neighbours 3 O at 1.36–1.40 Å
O ×1 at 0.2274 0.4884 0.3296; neighbours 1 B at 1.40 Å, 2 Mn at 1.97 Å
O ×1 at 0.0847 0.6261 0.6589; neighbours 1 B at 1.36 Å, 1 Mn at 2.05 Å, 2 Sr at 2.50–2.55 Å
O ×1 at 0.9210 0.4427 0.8982; neighbours 1 B at 1.36 Å, 2 Mn at 1.97–2.46 Å, 1 Sr at 2.48 Å
O ×1 at 0.0215 0.6267 0.1218; neighbours 1 B at 1.37 Å, 2 Mn at 1.95–2.66 Å, 1 Sr at 2.47 Å
O ×1 at 0.4102 0.2295 0.1084; neighbours 2 Mn at 1.84–1.93 Å, 2 Sr at 2.51–2.56 Å
O ×1 at 0.4999 0.8275 0.9001; neighbours 1 Mn at 1.80 Å, 3 Sr at 2.44–2.50 Å
O ×1 at 0.0656 0.2248 0.7176; neighbours 1 B at 1.39 Å, 1 Mn at 1.94 Å, 3 Sr at 2.68–2.82 Å
O ×1 at 0.9847 0.8816 0.2828; neighbours 1 B at 1.36 Å, 1 Mn at 1.88 Å, 1 Sr at 2.87 Å
O ×1 at 0.1767 0.0946 0.4793; neighbours 2 Mn at 1.85 Å, 2 Sr at 2.52–2.55 Å
O ×1 at 0.6476 0.4057 0.5290; neighbours 2 Mn at 1.81–1.85 Å, 1 Sr at 2.82 Å
Volume 207.6 Å³ per formula unit, formation energy -42.08 eV per formula unit

---

IrClOF6
Space group P2_1/c (No. 14), 72 atoms in the conventional cell
Cell: a = 5.483 Å, b = 18.832 Å, c = 11.368 Å, β = 105.26 °
Ir ×4 at 0.3266 0.3881 0.5425; neighbours 6 F at 1.84–1.86 Å
Ir ×4 at 0.5231 0.3856 0.1407; neighbours 6 F at 1.84–1.86 Å
Cl ×4 at 0.0004 0.2956 0.7710; neighbours 1 Cl at 1.93 Å
Cl ×4 at 0.8796 0.2969 0.9158; neighbours 1 Cl at 1.93 Å
>>>
declared in the formal parameter list.
This local variable identifier hides the matching instance variable
identifier. We have to do something else to refer to the instance variable.
The explicit this
object comes to the rescue: this.name
refers to
a part of this object. It must refer to the
instance variable, not the local variable. Our alternate constructor is:
public Contact(string name, string phone, string email)
this.name = name;
this.phone = phone;
this.email = email;
} Setters
The original version of Contact makes a Contact object be immutable: Once it is created with the constructor, there is no way to change its internal state. The only assignments to the private instance variables are the ones in the constructor. In real life people can change their email address. We might like to allow that with our Contact objects. Users can read the data in a Contact with the getter methods. Now we need setter methods. The naming conventions are similar: start with “Set”. In this case we must supply the new data, so setter methods need a parameter:
public void SetPhone(string newPhone)
phone = newPhone;
In SetPhone
, like in our original constructor, we illustrate using a
new name for the parameter that sets the instance variable. For
comparison we use the alternate identifier matching approach in the
other setter:
public void SetEmail(string email)
this.email = email;
Now we can alter the contents of a Contact:
Contact c1 = new Contact("Marie Ortiz", "773-508-7890", "mortiz2@luc.edu");
c1.SetEmail ("maria.ortiz@gmail.com");
would print
Name: Marie Ortiz
Phone: 555-555-5555
Email: maria.ortiz@gmail.com
10.1.7. ToString Override
All object in C# have a ToString
method because all types inherit from the base class
System.Object. It converts an object to its string representation for display. It is used
to perform internal string concatenation and Write. Default ToString behavior
By default, ToString returns returns the fully qualified name
of the type of the Object. For example:
1namespace IntroCSCS
3 class Animal
4 {
5 public string name;
6 public Animal(string name)
7 {
8 this.name = name; }
9 }
10 }
12 public class TestAnimal
13 {
14 public static void Main()
15 {
16 Animal frog = new Animal("Froggy");
17 Console.WriteLine(frog.ToString()); ///// print: IntroCSCS.Animal; Animal is the type
18 Console.WriteLine(frog.name); ///// print: Froggy
19 }
20 }
21} Overriding ToString
Think more generally about string representations:
All the built-in type values can be concatenated into strings with the ‘+’ operator,
or displayed with Console.Write
. We would like that behavior with our custom types,
Types frequently override
the Object.ToString method to provide a more suitable string
representation or display of a particular type instead of the default fully qualified type name.
For example:
1class Employee
3 public string Name { get; set; }
4 public int Salary { get; set; }
6 public override string ToString()
7 {
8 return "Employee: " + Name + " " + Salary; ///// returns object data
9 }
+++
Bond lengths by coordination number (calculated, from a machine-learned potential)

bond,neighbours,"average length, median (Å)","average length, middle 80% (Å)",crystals,example
Ge–Br,3,2.54,2.48–2.61,10,Rb3Ge2Br7

---

| bond | neighbours | average length, median (Å) | average length, middle 80% (Å) | crystals | example |
| --- | --- | --- | --- | --- | --- |
| In(II)–Br | 6 | 2.91 | 2.67–3.03 | 4 | CsInBr3 |

---

bond      neighbours  average length, median (Å)  average length, middle 80% (Å)  crystals  example
In(II)–I  6           3.13                        3.00–3.15                       5         CsInI3

* * *

## Crystal structure (computed, ±0.05 eV/atom)

### V2GeC
Space group P6_3/mmc (No. 194), 8 atoms in the conventional cell
Cell: a = 2.997 Å, c = 12.116 Å
V ×4 at 0.6667 0.3333 0.5891
Ge ×2 at 0.6667 0.3333 0.2500
C ×2 at 0.0000 0.0000 0.5000
Volume 47.1 Å³ per formula unit, formation energy −0.508 eV/atom

---

## Polymorphs of GeC (±1.3 kJ/mol)

a) P6_3mc, 23.6 Å³ per formula unit, relative energy 1.1 kJ/mol
   Ge: 4 C at 1.97 Å
   C: 4 Ge at 1.97 Å

b) Fm-3m, 20.2 Å³ per formula unit, relative energy 177.7 kJ/mol
   Ge: 6 C at 2.16 Å
   C: 6 Ge at 2.16 Å

c) F-43m, 23.6 Å³ per formula unit, relative energy 0.0 kJ/mol
   Ge: 4 C at 1.97 Å
   C: 4 Ge at 1.97 Å
+++
12class Test
14 public static void Main()
15 {
16 Employee employee = new Employee { Name = "John", Salary = 100000 };
17 Console.WriteLine(employee.ToString()); ///// print: Employee: John 100000
18 Console.WriteLine(employee); ///// print: Employee: John 100000
19 ///// as ToString is the default output
21 }
See what the ToString method does now: it uses the object state (e.g., the values of variables name and salary in this case) and implicitly covert and return a single string representation of the object. Print() Customization
You can further customize the ToString overriding. For example, in the preceding Employee
in addition to the following ToString
override, you might like to have a convenience method
using ToString
. We want one instance method, Print
to call another instance
method ToString
for the same object:
public void Print()
// Console.WriteLine(this); ///// "this" returns the same as ToString()
Now take a look at the test and output:
Employee employee = new Employee { Name = "John", Salary = 100000 };
tcn85@mac:~/workspace/introcscs/Ch10ClassesLab$ dotnet run
Employee: John 100000
Employee: John 100000
Employee: John 100000